Honoring Jewish Rescuers Is Our Obligation

Honoring Jewish rescuers of the Holocaust is essential for two reasons.

-- a data listing --
____________
# Computed bond dissociation enthalpies of C#Cc1cnccc1OC(C)=O (isolated molecules, 298.15 K, from a machine-learned potential, ±2 kJ/mol)

| bond | radicals formed | bond dissociation enthalpy (kJ/mol) |
| --- | --- | --- |
| C-C | [C]#C + CC(=O)Oc1[c]cncc1 | 586.9 |
| C-H | [C]#Cc1cnccc1OC(C)=O + hydrogen atom, [H] | 548.5 |
| C-H | C#Cc1cnc[c]c1OC(C)=O + hydrogen atom, [H] | 482.7 |
| C-H | C#Cc1[c]nccc1OC(C)=O + hydrogen atom, [H] | 454.3 |
| C-H | C#Cc1cn[c]cc1OC(C)=O + hydrogen atom, [H] | 452.2 |
| C-O | C#Cc1[c]ccnc1 + CC([O])=O | 421.3 |
| C-H | C#Cc1cnccc1OC([CH2])=O + hydrogen atom, [H] | 413.4 |
| C-C | C#Cc1cnccc1O[C]=O + methyl radical, [CH3] | 395.2 |
| C-O | C#Cc1cnccc1[O] + acetyl radical, C[C]=O | 335.3 |
____________


Having served as director of Yad Vashem’s Righteous Among the Nations Department for 25 years, I strongly support the important legislation currently before the Knesset — and respectfully disagree with Yad Vashem’s opposition to it (“Should Yad Vashem Honor Righteous Jews?” Letter From Israel, Dec. 9).

Honoring Jewish rescuers of the Holocaust is essential, for two reasons: It will enable Jews worldwide to learn the stories of true Jewish heroes, and it will help to rectify the widespread fallacy that Jews were cowards during the Holocaust.

<<<
One bond to hydrogen stretched or pressed, computed positions (Å) and forces (eV/Å, ±0.009). Atoms in the order of the SMILES, hydrogens last

molecule,bond,relaxed length (Å),length (Å),"force on H, away from its neighbour (eV/Å)",energy above the relaxed shape (eV)
C[S@](=O)[C@@H]1C=C[C@@H](CC#N)C=C1,C12–H23,1.083,1.191,-2.750,0.165

## C[S@](=O)[C@@H]1C=C[C@@H](CC#N)C=C1

atom,x (Å),y (Å),z (Å),Fx (eV/Å),Fy (eV/Å),Fz (eV/Å)
C1,-2.323,-0.627,-1.618,-0.029,-0.008,0.016
S2,-0.952,-1.337,-2.530,-0.006,-0.021,-0.014
O3,-1.109,-2.809,-2.460,0.005,0.019,0.003
C4,0.399,-0.912,-1.336,0.025,0.031,-0.089
C5,0.142,-1.542,-0.012,0.002,0.026,0.013
C6,0.065,-0.839,1.118,-0.003,0.013,0.034
C7,0.261,0.646,1.196,0.009,-0.047,-0.024
C8,1.412,0.960,2.177,-0.013,-0.005,0.000
C9,1.582,2.399,2.371,-0.001,0.007,0.009
N10,1.686,3.543,2.496,-0.001,0.007,-0.001
C11,0.523,1.262,-0.146,0.024,0.109,-0.087
C12,0.599,0.563,-1.279,0.497,1.182,-2.193
H13,-2.399,-1.115,-0.648,0.007,0.010,-0.020
H14,-2.173,0.445,-1.512,0.003,-0.002,0.001
H15,-3.212,-0.826,-2.212,0.018,0.004,0.008
H16,1.245,-1.399,-1.830,-0.001,-0.001,0.001
H17,-0.011,-2.613,-0.008,0.000,-0.001,-0.013
H18,-0.135,-1.352,2.052,0.000,-0.002,-0.008
H19,-0.642,1.101,1.619,-0.004,0.007,-0.003
H20,1.212,0.501,3.145,0.005,-0.002,-0.003
H21,2.343,0.543,1.794,0.006,-0.006,0.000
H22,0.678,2.335,-0.167,-0.005,-0.019,0.007
H23,0.829,1.123,-2.305,-0.537,-1.300,2.363


Calculated geometry and vibrations of C[C@H](OS(C)(=O)=O)N(C)C, C5H13NO3S (gas phase, Å, at the energy minimum)

23
C[C@H](OS(C)(=O)=O)N(C)C
H -2.435 2.176 -0.028
H 3.520 -0.193 2.137
N -1.388 0.512 -0.705
H 0.553 0.856 -1.208
C -0.088 0.030 -0.917
H -2.123 -0.792 0.803
H -0.436 -2.028 -1.460
H -2.398 -1.322 -0.870
H -0.478 -0.875 -2.807
H -0.714 2.455 -0.332
H 2.475 -1.622 1.907
H 1.065 -1.343 -2.073
O 1.863 1.536 0.530
H 3.282 -0.865 0.497
O 0.536 -0.513 0.363
H -3.336 0.010 -0.209
C 2.826 -0.693 1.467
S 1.450 0.382 1.265
H -1.224 1.588 1.126
C -1.439 1.748 0.064
C -2.354 -0.458 -0.214
O 0.826 0.546 2.535
C 0.018 -1.132 -1.873

Frequencies (harmonic, cm-1): 33, 42, 94, 175, 178, 209, 219, 241, 255, 299, 304, 326, 334, 416, 440, 511, 515, 564, 579, 686, 789, 807, 878, 984, 989, 1002, 1062, 1077, 1114, 1128, 1166, 1194, 1207, 1266, 1339, 1365, 1372, 1397, 1409, 1448, 1450, 1466, 1468, 1482, 1491, 1499, 1506, 1517, 1518, 1536, 3001, 3004, 3064, 3071, 3094, 3102, 3131, 3140, 3144, 3147, 3158, 3176, 3184
Zero-point energy: 507.0 kJ/mol
Entropy at 298.15 K (vibrations below 60 cm^-1 counted as 60): 448.3 J/(mol K)
Rotational constants (GHz): 1.876, 0.856, 0.741


Bond lengths and angles of C#C[C@@H]1CO[C@H](OS(=O)(=O)O)C1 (calculated, gas phase, atoms numbered as in the SMILES, hydrogens last):

| bond | length (Å) |
| --- | --- |
| C1#C2 | 1.205 |
| C2-C3 | 1.456 |
| C3-C4 | 1.526 |
| C4-O5 | 1.434 |
| O5-C6 | 1.406 |
| C6-O7 | 1.442 |
| O7-S8 | 1.589 |
| S8=O9 | 1.418 |
| S8=O10 | 1.405 |
| S8-O11 | 1.566 |
| C6-C12 | 1.526 |
| C12-C3 | 1.541 |

| angle | value (degrees) |
| --- | --- |
| C1-C2-C3 | 178.7 |
| C2-C3-C4 | 113.6 |
| C2-C3-C12 | 114.3 |
| C4-C3-C12 | 101.5 |
| C3-C4-O5 | 102.9 |
| C4-O5-C6 | 107.2 |
| O5-C6-O7 | 110.1 |
| O5-C6-C12 | 107.4 |
| O7-C6-C12 | 106.8 |
| C6-O7-S8 | 115.8 |
| O7-S8-O9 | 108.0 |
| O7-S8-O10 | 106.5 |
| O7-S8-O11 | 101.4 |
| O9-S8-O10 | 122.5 |
>>>

The dozens of Jewish rescuers worthy of being honored did not offer “a slice of bread” to a fellow Jew, as Nathan Jeffay’s Letter From Israel claimed. They created rescue networks to save dozens, hundreds, even thousands of Jews, while simultaneously increasing their own risk of detection — and thereby endangering their families — beyond the risks inherent in simply being Jewish.

For example: In Belgium, a group of Jews representing various Jewish political factions secretly gathered in the summer of 1942, creating a network that led to the rescue of nearly 4,000 Jews, including about 1,000 children. Would honoring these Jews be, in the words of Moshe Zimmerman, an “idiotic idea,” since what they did was “something self-evident?” In those days, when your actions could risk not only your own life but those of your loved ones, who is to say what was self-evident?

Having been intimately involved in honoring thousands of non-Jewish rescuers when I was at Yad Vashem, I can resolutely state that honoring Jewish rescuers will in no way diminish the esteem and significance accorded to non-Jewish rescuers.

As for the claim that honoring Jewish rescuers will in effect pass judgment on Jews of the time who did not save Jews — that charge may justifiably be directed against the tens of millions of non-Jewish persons who, themselves not targeted for persecution, stood by and silently watched the horror of Jewish mass killings unfold before their eyes without attempting to intervene and help.

Pasted in at this point: a table of results
## Conformers (calculated, gas phase, atoms numbered as in the SMILES, hydrogens last, ±0.1 kcal/mol)

### CC/C=C/OCOC

| conformer | shape | energy above the lowest (kcal/mol) |
| --- | --- | --- |
| 1 | C1-C2-C3-C4 -120°; C3-C4-O5-C6 9°; C4-O5-C6-O7 -72°; O5-C6-O7-C8 -63° | 0.00 |
| 2 | C1-C2-C3-C4 116°; C3-C4-O5-C6 10°; C4-O5-C6-O7 -72°; O5-C6-O7-C8 -63° | 0.01 |
| 3 | C1-C2-C3-C4 -118°; C3-C4-O5-C6 -169°; C4-O5-C6-O7 66°; O5-C6-O7-C8 64° | 0.39 |
| 4 | C1-C2-C3-C4 -118°; C3-C4-O5-C6 168°; C4-O5-C6-O7 -66°; O5-C6-O7-C8 -64° | 0.43 |
| 5 | C1-C2-C3-C4 1°; C3-C4-O5-C6 -9°; C4-O5-C6-O7 72°; O5-C6-O7-C8 64° | 0.60 |

### CC/C=C\OCOC

| conformer | shape | energy above the lowest (kcal/mol) |
| --- | --- | --- |
| 1 | C1-C2-C3-C4 -119°; C3-C4-O5-C6 167°; C4-O5-C6-O7 -66°; O5-C6-O7-C8 -63° | 0.00 |
| 2 | C1-C2-C3-C4 -117°; C3-C4-O5-C6 163°; C4-O5-C6-O7 -65°; O5-C6-O7-C8 -62° | 0.01 |
| 3 | C1-C2-C3-C4 -119°; C3-C4-O5-C6 173°; C4-O5-C6-O7 -66°; O5-C6-O7-C8 -64° | 0.01 |
| 4 | C1-C2-C3-C4 -116°; C3-C4-O5-C6 -170°; C4-O5-C6-O7 66°; O5-C6-O7-C8 64° | 0.03 |
| 5 | C1-C2-C3-C4 -114°; C3-C4-O5-C6 178°; C4-O5-C6-O7 -64°; O5-C6-O7-C8 -64° | 0.06 |

### CS(=O)(=O)c1cccc2ccccc12 (1-methylsulfonylnaphthalene)

| conformer | shape | energy above the lowest (kcal/mol) |
| --- | --- | --- |
| 1 | C1-S2-C5-C6 -107° | 0.00 |
| 2 | C1-S2-C5-C6 -1° | 3.38 |

* * *

## Proton affinities, calculated (isolated molecules, 298.15 K, ±0.5 kcal/mol)

### CP(C)NC(=O)c1ccccn1

ion formed: atom | proton affinity (kcal/mol)
C[PH+](C)NC(=O)c1ccccn1: P | 230.2
CP(C)NC(=O)c1cccc[nH+]1: N | 221.9
CP(C)NC(=[OH+])c1ccccn1: O | 220.7

### CC(=O)Oc1cc(O)on1

CC(=O)Oc1cc(O)o[nH+]1: N | 213.1
CC(=[OH+])Oc1cc(O)on1: O | 201.2
CC(=O)Oc1cc([OH2+])on1: O | 156.6

### CC(=O)Oc1cc2ccc(C3CC3)cc2o1

CC(=[OH+])Oc1cc2ccc(C3CC3)cc2o1: O | 198.1

### C[Si](C)(C)N(Cc1ccccc1)C(=O)O

C[Si](C)(C)N(Cc1ccccc1)C(O)=[OH+]: O | 215.1

### O=P(O)(O)OC=Cc1ccc(C(F)(F)F)cc1

OP(O)(=[OH+])OC=Cc1ccc(C(F)(F)F)cc1: O | 203.4
O=P(O)(O)[OH+]C=Cc1ccc(C(F)(F)F)cc1: O | 174.3
O=P(O)([OH2+])OC=Cc1ccc(C(F)(F)F)cc1: O | 169.4

### CC(C)(C)CC(O)CC=O

CC(C)(C)CC([OH2+])CC=O: O | 204.5
CC(C)(C)CC(O)CC=[OH+]: O | 204.3

### C=Cc1nccc(C(=O)OC)n1

C=Cc1nccc(C(=O)OC)[nH+]1: N | 221.9
C=Cc1nc(C(=O)OC)cc[nH+]1: N | 217.1
C=Cc1nccc(C(=[OH+])OC)n1: O | 206.4

* * *

## Conformers, computed (gas phase, atoms numbered as in the SMILES, hydrogens last, from a machine-learned potential, ±0.1 kcal/mol)

### C1C[C@@H]2S[C@@H]2CN1

conformer: shape, relative energy (kcal/mol)
- 1: differs in other angles, 0.00
- 2: differs in other angles, 1.10
- 3: differs in other angles, 2.36
- 4: differs in other angles, 5.29

16
C1C[C@@H]2S[C@@H]2CN1 conformer 1, 0.00 kcal/mol
C -0.4306 -1.2464 -0.5774
C -0.3673 0.0430 -1.3995
C -0.1444 1.2717 -0.5306
S 1.5728 1.7165 -0.0950
C 0.1819 1.1176 0.9097
C 0.2898 -0.2811 1.4850
N 0.5464 -1.3168 0.5019
H -1.4158 -1.3382 -0.1138
H -0.3034 -2.1095 -1.2296
H -1.3006 0.1702 -1.9517
H 0.4302 -0.0261 -2.1386
H -0.7298 2.1429 -0.7934
H -0.2119 1.8683 1.5843
H -0.6606 -0.5148 1.9746
H 1.0648 -0.3095 2.2494
H 1.4786 -1.1880 0.1249

16
C1C[C@@H]2S[C@@H]2CN1 conformer 2, 1.10 kcal/mol
C -0.0861 0.8352 -1.0972
C 1.2509 0.6732 -0.3953
C 1.2368 -0.4845 0.5741
S 0.8944 -2.1565 -0.0598
C -0.0625 -1.0423 1.0228
C -1.3596 -0.4547 0.4851
N -1.1274 0.8717 -0.0755
H -0.2354 0.0183 -1.8158
H -0.0982 1.7754 -1.6457
H 1.4455 1.5809 0.1798
H 2.0595 0.5501 -1.1162
H 2.0318 -0.4794 1.3086
H -0.1041 -1.3967 2.0438

Shouldn’t Jews worldwide be able to take pride in their own heroes? Shouldn’t the younger Jewish generation in the diaspora and in Israel learn of Jewish rescuers such as Walter Süskind, who, employing wit, charm and intelligence, saved some 1,000 Jews who were being forcibly interned in the Dutch Theater, before they could be dispatched to concentration camps, by managing their escape? Or, shouldn’t they know of the partisan Tuvia Bielski, who, along with his brothers, safely harbored 1,200 Jews — an overwhelming number of whom were non-combatants — in the deep forests of Belarus (in contrast to other partisan groups, which only admitted fighting-capable persons). Or what about Marianne Cohn, who continuously led groups of children across the French-Swiss border, until she was caught and killed? Was she simply doing “something self-evident,” instead of first looking out for herself?

And what of Max Leons, Moussa Abadi, Andrée Salomon, Rabbi Michael Weissmandl, Recha Sternbuch, Zerach Warhaftig, Wilfrid Israel, Vladka Meed, Miriam Peleg, Recha Freier – each of whom saved hundreds and in some cases upwards to a thousand Jews?

Honoring these individuals — and dozens of others — will contribute to righting a pernicious wrong of Holocaust history: that practically all Jews went like sheep to the slaughter. This falsehood persists in Jewish collective memory, in large part perhaps because those Jews who succeeded in saving many Jews under the harshest conditions imaginable remain unknown to the Jewish public at large.

In 1996, Marion Pritchard, a Yad Vashem Righteous Gentile honoree who helped save 150 Dutch Jews (most of them children), delivered an address at the University of Michigan: “Yad Vashem, dedicated to memorializing and teaching the Holocaust, does not honor the Jewish heroes and rescuers, the ‘Jewish Righteous,’ if you will,” she declared. “Their philosophy is that Christians who saved Jews were doing something special, while Jews who saved Jews were merely doing their duty. Not recognizing the moral courage, the heroism of the Jewish rescuers, who if caught were at much higher risk of the most punitive measures than the gentiles, is a distortion of history. … Let me tell you about some of them.” She then related how some of her Jewish colleagues acted in tandem with her to save Jews.

More than a half century after the Holocaust, it is surely time that we acknowledge that “saving one’s own” is worthy of distinction and accolades.

Mordecai Paldiel, director of Yad Vashem’s Righteous Among the Nations Department from 1982 to 2007, is author of the forthcoming book “Saving One’s Own: Jewish Rescuers during the Holocaust” (The Jewish Publication Society, April 2017).
